The cost of Russia’s public corruption even more astonishing than you think
At this time of year, I binge read the lists that newspapers put together of potential gifts to give your friends and relatives. Partly, they’re useful for ideas, but also, they’re helpful for cross-checking against. Am I spending too much, or too little? Is this the kind of thing that normal people give as a present? Would a proper nephew think a novelty t-shirt was acceptable for an uncle who doesn’t appear to like anything very much?
Anyway, imagine how much more stressful this dilemma would be for a Russian businessperson who’s keen to give their government contact a gift that will be appreciated; eager not to over-pay (because that will cut into their end of the deal); but also determined not to give so little that the contact gets the hump and has them thrown into prison for being corrupt.
As such, I think this piece of research by the Institute for Public Administration and Governance (IPAG) of the Higher School of Economics National Research University in Moscow, plays the same role for nervous entrepreneurs as a funny Christmas T-Shirts list does for a lazy nephew. Academics canvassed 1,200 Russian businesspeople involved in working with state organs and asked how much of the total volume of the contract they would expect to pay as a bribe. The results may surprise you.
What follows is a table of results that someone left in the piece.
# Bonds broken and formed (calculated, isolated molecules, 298.15 K, bond dissociation enthalpies in kJ/mol, machine-learned potential, ±2 kJ/mol)

C=CCC=CCC=O + CCl → C=CCC=CCC + O=CCl
Broken: C-C in C=CCC=CCC=O 286.2, C-Cl in CCl 349.7
Formed: C-C in C=CCC=CCC 313.7, C-Cl in O=CCl 347.1
ΔH = 635.9 - 660.8 = -24.9 kJ/mol

CC#CC(C=O)C=CNC(C)=O + C → CNC(C)=O + C=CC(C#CC)C=O
Broken: N-C in CC#CC(C=O)C=CNC(C)=O 474.3, C-H in C 438.0
Formed: N-C in CNC(C)=O 394.4, C-H in C=CC(C#CC)C=O 469.0
ΔH = 912.3 - 863.4 = 48.9 kJ/mol

CC#CC(C=O)C=Cc1ccco1 + S → CC#CS + O=CCC=Cc1ccco1
Broken: C-C in CC#CC(C=O)C=Cc1ccco1 408.5, S-H in S 380.5
Formed: C-S in CC#CS 449.1, C-H in O=CCC=Cc1ccco1 311.5
ΔH = 789.0 - 760.6 = 28.4 kJ/mol

-----

Calculated isomers (isolated molecules, 298.15 K):

**C7H8O2S (±0.02 eV)**

| isomer | relative enthalpy (eV) |
| --- | --- |
| C#CCCOC(=S)CC=O | 0.000 |
| C#CC(=C)/C=C/S(C)(=O)=O | 0.503 |

**C9H12N8O3S (±0.013 eV)**

| isomer | relative enthalpy (eV) |
| --- | --- |
| O=S(=O)(Nc1cncnn1)[C@@H]1NCC[C@H]1Nc1nnco1 | 0.000 |
| O=S(=O)(Nc1cncnn1)[C@@H]1NCC[C@@H]1Nc1nnco1 | 0.027 |

**C9H18ClN (±0.009 eV)**

| isomer | relative enthalpy (eV) |
| --- | --- |
| CCN(C)[C@@H]1CCC[C@H](Cl)C1 | 0.000 |
| CCN(C)[C@@H]1CCC[C@@H](Cl)C1 | 0.016 |

**C5H8F2OSi (±0.008 eV)**

| isomer | relative enthalpy (eV) |
| --- | --- |
| O=C[C@@H](/C=C/[SiH3])C(F)F | 0.000 |
| O=C[C@@H](/C=C\[SiH3])C(F)F | 0.054 |

-----

Geometry (computed, isolated molecules, Å, at the energy minimum):

CC(C)CC(=O)Br, C5H9BrO:

Rotational constants (GHz): 2.824, 0.955, 0.842

16
CC(C)CC(=O)Br C5H9BrO
H -0.028 -0.626 1.943
H -0.796 1.534 -0.234
C -0.557 -0.925 1.038
Br 2.842 1.223 0.973
H 1.160 -0.803 -0.236
C 0.138 -0.421 -0.220
H -0.616 -2.012 1.029
H -1.573 -0.533 1.097
H -0.621 -1.988 -1.498
C -0.583 -0.900 -1.473
O 0.459 2.304 1.850
H 0.742 1.449 -1.126
C 0.210 1.111 -0.237
C 0.914 1.673 0.963
H -1.610 -0.529 -1.492
H -0.082 -0.556 -2.378

Nc1ccc(CC(=O)Br)cc1, C8H8BrNO:

Rotational constants (GHz): 1.638, 0.404, 0.365

19
Nc1ccc(CC(=O)Br)cc1 C8H8BrNO
C -1.579 -0.264 1.183
H -3.042 -1.486 1.879
C -1.308 1.017 0.701
Br 0.924 0.748 -3.532
N -2.747 -0.524 1.897
C 0.560 -0.994 0.329
H 2.975 0.168 -0.352
H -3.509 0.100 1.692
O 2.676 -1.134 -2.530
H 1.283 -1.787 0.184
H -2.031 1.808 0.850
C -0.626 -1.268 0.991
H 0.067 2.278 -0.343
C 2.104 -0.144 -2.232
C -0.119 1.282 0.035
C 2.116 0.557 -0.897
H 2.241 1.624 -1.065
C 0.831 0.284 -0.157
H -0.817 -2.265 1.368
-- end --
Taken together, more than 70% of respondents said they expected to encounter corruption when dealing with officials (I reckon that’s on the low side and at least some of the other 30% were lying), and they paid an average of 22.5% of the contract’s value to the official who signed off on it. That meant the total added to state contracts last year to settle the corrupt demands of officials was 6.6 trillion rubles (about $89 billion). That is more than a third of Russia’s state budget, or approximately 6% of the country’s GDP. The equivalent proportion of the American economy would be $1.4 trillion. It is an incredible amount of money and explains quite a lot about why Russia struggles to innovate or diversify.
- “In current conditions, it is more profitable for a supplier to collude than to work on the uniqueness or innovation of their goods, products or services,” the academics concluded.
Of course, this money is not free, but ends up being repaid by ordinary citizens – either through their taxes, or through state services being shoddy or unavailable. And the fact that such huge bribes are available also changes how officials think about things. If you’re going to get paid tens of millions of dollars from a major project – a bridge, a railway line, a gas pipeline, etc. – then you are going to privilege spending money on such projects rather than on the running repairs to existing infrastructure that will improve people’s lives.
It might also – and this is an alarming thought, considering there are tens of thousands of Russian soldiers currently on the border of Ukraine – make military officers keener to wage war, since they can take a cut from every shipment of weaponry that they approve. After all, nothing uses up ammunition quite like firing it at the enemy.
This is not to say of course that Russian officials don’t take corruption seriously. On the contrary. A court in Naryan-Mar has just convicted a former official named Yuri Zhdanov of corruption in relation to housing supply, and given him a three-year suspended sentence. It is no doubt entirely coincidental that his son Ivan just happens to be a close ally of the jailed anti-corruption activist Alexei Navalny, because otherwise, we’d have to believe that officials were abusing the court system to put pressure on critics. Navalny has also been convicted of a financial crime. So was his brother.
There is, however, some corruption that officials do not appear to appreciate being investigated. Two media outlets this week received official letters from the government’s communications watchdog demanding that they remove all material on their websites related to certain topics: the romantic and financial affairs of Chechen leader Ramzan Kadyrov; the business successes of certain relatives of Vladimir Putin, as well as of some of his female friends; and various other things.
Fortunately, the articles are still available elsewhere on the internet, and are well worth a read. Here is one looking into how Kadyrov has quite so much money, and here is another about a woman whose daughter bears an uncanny resemblance to the Russian head of state and who has gained a valuable stake in a major bank.
Next comes a table of results. The page continues afterwards.
'''
Relaxed molecules, calculated positions (Å). Atoms in the order of the SMILES, hydrogens last

C#Cc1ccnc(C=O)n1:

Bonds of each atom but hydrogen, with their lengths:
C1: C2 1.204, H11 1.062
C2: C1 1.204, C3 1.432
C3: C2 1.432, C4 1.392, N10 1.341
C4: C3 1.392, C5 1.388, H12 1.080
C5: C4 1.388, N6 1.331, H13 1.082
N6: C5 1.331, C7 1.333
C7: N6 1.333, C8 1.504, N10 1.332
C8: C7 1.504, O9 1.203, H14 1.100
O9: C8 1.203
N10: C3 1.341, C7 1.332

Angles: C1–C2–C3 179°, C2–C3–C4 121°, C2–C3–N10 118°, C4–C3–N10 121°, C3–C4–C5 117°, C4–C5–N6 123°, C5–N6–C7 115°, N6–C7–C8 118°, N6–C7–N10 128°, C8–C7–N10 114°, C7–C8–O9 124°, C3–N10–C7 116°

{"atoms": ["C", "C", "C", "C", "C", "N", "C", "C", "O", "N", "H", "H", "H", "H"],
 "positions": [[-3.347, 0.891, 0.35], [-2.195, 0.609, 0.141], [-0.828, 0.285, -0.138], [-0.286, 0.49, -1.404], [1.047, 0.147, -1.583], [1.796, -0.356, -0.604], [1.177, -0.51, 0.566], [1.958, -1.077, 1.719], [3.11, -1.416, 1.647], [-0.089, -0.219, 0.861], [-4.36, 1.138, 0.55], [-0.884, 0.896, -2.206], [1.53, 0.28, -2.542], [1.369, -1.155, 2.645]]}

O=C(O)[C@@H]1C(=O)N[C@H]1CCl:

Bonds of each atom but hydrogen, with their lengths:
O1: C2 1.203
C2: O1 1.203, O3 1.342, C4 1.499
O3: C2 1.342, H11 0.966
C4: C2 1.499, C5 1.562, C8 1.544, H12 1.087
C5: C4 1.562, O6 1.197, N7 1.362
O6: C5 1.197
N7: C5 1.362, C8 1.465, H13 1.007
C8: C4 1.544, N7 1.465, C9 1.506, H14 1.087
C9: C8 1.506, Cl10 1.784, H15 1.086, H16 1.087
Cl10: C9 1.784

Angles: O1–C2–O3 124°, O1–C2–C4 125°, O3–C2–C4 111°, C2–C4–C5 113°, C2–C4–C8 116°, C5–C4–C8 85°, C4–C5–O6 135°, C4–C5–N7 91°, O6–C5–N7 134°, C5–N7–C8 96°, C4–C8–N7 88°, C4–C8–C9 115°, N7–C8–C9 114°, C8–C9–Cl10 110°

{"atoms": ["O", "C", "O", "C", "C", "O", "N", "C", "C", "Cl", "H", "H", "H", "H", "H", "H"],
 "positions": [[-0.292, 0.277, -2.471], [0.479, 0.747, -1.676], [1.443, 1.622, -2.001], [0.521, 0.412, -0.216], [1.322, -0.893, 0.091], [2.452, -1.25, -0.075], [0.209, -1.476, 0.616], [-0.697, -0.359, 0.337], [-1.334, 0.243, 1.562], [-2.46, -0.928, 2.299], [1.4, 1.739, -2.959], [0.859, 1.258, 0.377], [0.032, -2.419, 0.921], [-1.435, -0.585, -0.429], [-1.909, 1.128, 1.306], [-0.588, 0.485, 2.314]]}

* * *

A molecule relaxed and distorted: calculated positions (Å); atoms in the order of the SMILES, hydrogens last

## CCOC(=S)C[SiH3]

0.172 eV higher:
{"atoms": ["C", "C", "O", "C", "S", "C", "Si", "H", "H", "H", "H", "H", "H", "H", "H", "H", "H"],
 "positions": [[1.883, 1.518, 1.465], [1.743, 0.505, 0.391], [0.453, -0.039, 0.489], [0.097, -0.964, -0.396], [0.994, -1.584, -1.586], [-1.362, -1.352, -0.152], [-2.489, -0.308, -1.215], [1.179, 2.338, 1.389], [2.86, 1.951, 1.438], [1.798, 1.039, 2.398], [2.492, -0.271, 0.439], [1.873, 0.945, -0.638], [-1.612, -1.237, 0.922], [-1.503, -2.378, -0.451], [-2.248, -0.545, -2.664], [-3.875, -0.639, -0.834], [-2.205, 1.149, -0.893]]}

Relaxed:
{"atoms": ["C", "C", "O", "C", "S", "C", "Si", "H", "H", "H", "H", "H", "H", "H", "H", "H", "H"],
 "positions": [[1.904, 1.513, 1.483], [1.758, 0.506, 0.371], [0.439, -0.053, 0.483], [0.069, -0.982, -0.397], [1.006, -1.572, -1.6], [-1.353, -1.369, -0.174], [-2.499, -0.297, -1.221], [1.159, 2.299, 1.393], [2.893, 1.966, 1.434], [1.792, 1.035, 2.454], [2.484, -0.303, 0.441], [1.857, 0.958, -0.616], [-1.615, -1.24, 0.876], [-1.501, -2.406, -0.468], [-2.259, -0.561, -2.649], [-3.896, -0.622, -0.879], [-2.242, 1.126, -0.93]]}
'''
This is all worth remembering next time a Russian politician accuses a group like Memorial (which is being closed after decades spent researching Stalin-era atrocities, as well as those committed by today’s officials) of being unpatriotic. In my opinion, Memorial has done more for the Russian nation than anyone in office will ever do. Fortunately, these supposed “foreign agents” are determined to continue their unprofitable but honest labor to improve their homeland.
- “Liquidating us won’t mean that everything will stop,” said Oleg Orlov, a board member at Memorial. “We’ll work from our apartments until they jail us all. But of course, our work will really become much, much harder.”
There was a time when people hoped kleptocracy would be a passing problem for Russia, something it would grow out of on its way to becoming a democracy. That has sadly not turned out to be the case. When I wonder what went wrong, I often go back to some extremely prescient testimony given to Congress in 1999 by Richard Palmer, a former CIA agent who laid out all the ways that corruption worked in Russia (and who warned about the threat posed by Vladimir Putin long before it was fashionable to do so). Even back then, he dismissed optimism that the mafia clan running the country would somehow democratize.
- “This is a current problem that is going to go on into the future,” he said. “The idea that this is like Chicago in the 1920s, and this will also evolve into good legitimate money like our robber barons is nonsense. As I mentioned in detail in my testimony before the House Banking and Financial Services Committee, this would be as if they controlled the entire government, the Federal Reserve, all the police, the Congress. Why should they change?”
I had a dream last night about a huge wave sweeping away most of my friends and quite a lot of my relatives. It should be said that I have dreams like this frequently (though a wave was a novel way for everyone to die), but still it felt a bit like my subconscious was warning me about the omicron variant, which has crashed over London but has not yet – as far as I know – surged as far as the little bit of hillside on the Welsh borders which I call home.
How bad is it? Well, the World Economic Forum has been postponed until summer, and if the billionaires are worried, the rest of us probably should be too. In the good old days, I used to run events at the Frontline Club in London, in which loads of people came and listened to interesting people talk about kleptocracy. We are planning to revive them in January, but it’s not looking very positive right now.
Regular readers of this newsletter will know that I regularly prattle on about shell companies, and about the guilt of certain large Western countries in providing them to anyone willing to pay for them. I have two friends (Richard Smith and Graham Barrow. If you’ve not following them, you really should) who are amazingly knowledgeable about British structures in particular, and they’ve been telling the world for years that Fintech companies are the new frontier for money launderers who used to use Danske Bank, Deutsche Bank, and the like.
Transparency International has now dug into the topic of fintech – or, more accurately, Electronic Money Institutions (EMIs) — and come back with a report that should rather alarm you if you thought the world had made progress in tackling money laundering over the last decade. Of course, anyone who read anything about Wirecard over the last few years will be aware that there is a problem, but it goes far beyond one rogue operator.
- “As this is a new threat, we do not yet know the likely scale of money laundering through these firms. However, due to the questionable character of those owning certain EMIs and the high-risk markets they are targeting, these firms could soon become a major gateway for illicit funds from around the world, if they are not already,” the report says.
Among other alarming elements are the facts that some EMIs have connections both to company formation agents – the firms that create shell companies – and to Russian or Ukrainian websites that offer anonymous structures. That means a client can buy a shell company, with an EMI account attached, and use it as a one-stop shop for laundering money. This is exactly how Danske Bank operated at the height of its reign as the lead dirty money mover in Eastern Europe.
- “Our analysis identified 37 UK EMIs (14 per cent) with owners or directors from the CIS region, predominantly Russia and Ukraine. Many of these individuals held or currently hold links to financial services firms in these countries that have been forced to close, been subject to regulatory or criminal action, or investigated over money laundering concerns,” the report says. Considering what it takes to be investigated for money laundering in Russia, that is a very alarming statistic indeed.
Even worse is the fact that there is now a global market for licenses to run an EMI in the UK, precisely because they are subject to fewer regulations than banks. Not only is Britain not doing enough to regulate this new sector but, back in the spring, the UK government promised to do even more to promote fintech in the City of London.
- “If we can capture the extraordinary potential of technology, we’ll cement the UK’s position as the world’s pre-eminent financial center,” said Rishi Sunak, who runs the Treasury.
I’m not sure the world can take an even less regulated City of London, but it’s all good news for Russian officials with $89 billion worth of bribes to move.
I’ve finally finished Dan Jones’ Power and Thrones book about the Middle Ages, which remained fascinating throughout. I was particularly interested by the insight that the crusades were funded by Italian merchants who liked being able to control the ports that were the terminus of the silk road in the eastern Mediterranean, and therefore piggy-backed onto the campaign to wrest control of the Holy Land from Muslims, which isn’t something I learned about when we learned the crusades at school. It’s funny how often great ideological causes turn out to be profitable, isn’t it?
You’ll be pleased to know that I’ll have other books to regale you with when this newsletter returns after the holiday period, in the second week of January. I hope you have a nice relaxing time off, that you manage to avoid the omicron variant, and that 2022 proves to be less delightful for the oligarchs than 2021 has been.